We present this research in two parts.
1, Evaluation of wettability based on a single pair of relative permeability curves
Craig's rules of thumb have been widely used for qualitative wettability interpretation from relative permeability curves. According to Craig's first rule, in water-wet rocks the relative permeability to water at residual oil saturation is generally less than 30%, whereas in oil-wet systems this is greater than 50%. The second rule considers a system as water-wet, if saturation at the crossover point of relative permeability curves is greater than water saturation of 50%, otherwise oil-wet. The third rule states that in a water-wet rock the value of interstitial water saturation is usually greater than 20 to 25%, whereas this is generally less than 15% (frequently less than 10%) for an oil-wet porous medium.
We investigated the validity of Craig's rules of thumb and showed that while the third rule is generally unreliable, the first rule is suitable. Moreover, we showed that the second rule needed modification. We pointed out that using 50% water saturation as a reference value in Craig's second rule is unrealistic. We defined a reference crossover saturation (RCS). According to the modified second rule, the crossover point of relative permeability curves lies to the right of RCS in water-wet rocks, whereas for oil-wet systems, the crossover point is expected to be located at the left of the RCS. We have also extended the modified second rule to wettability analysis of gas–liquid systems.
Fig. 1. A schematic representation of the concept of RCS.
Fig. 2. Schematic demonstration of relative permeability curves in two systems with different wetting conditions.
A new wettability index (named Lak wettability index) was developed based on a combination of Craig's first rule and modified second rule.
Modified Lak wettability index, also developed by us, exists which is based on the areas below water and oil relative permeability curves.
Fig. 3. Schematic demonstration of the modified Lak wettability index.
2. Converting relative permeability data to fluid flow indicators and dynamic rock typing
Unrelated to the page above, simulation data:
=====
Reaction enthalpies from bond strengths (computed, gas phase, 298.15 K, bond dissociation enthalpies in kJ/mol, ±2 kJ/mol)

COC(=O)OCBr + S -> SCBr + COC(=O)O; broken C-O in COC(=O)OCBr 363.6, S-H in S 380.5; formed C-S in SCBr 302.5, O-H in COC(=O)O 461.2; ΔH 744.1 - 763.7 = -19.6 kJ/mol

COC(=O)OCC(C)C + ClCl -> COC(=O)OCC(C)CCl + Cl; broken C-H in COC(=O)OCC(C)C 426.5, Cl-Cl in ClCl 242.0; formed C-Cl in COC(=O)OCC(C)CCl 357.4, H-Cl in Cl 431.1; ΔH 668.5 - 788.5 = -120.0 kJ/mol
=====
We have shown that rock quality assessment and rock typing in two-phase flow applications can be performed by converting relative permeability measurements into new curves called TEM (or true effective mobility). TEM is a function of relative permeability, porosity, absolute permeability and fluid viscosity, and can be determined for each fluid phase separately. Rocks with better fluid dynamics (i.e., experiencing a lower pressure drop in conducting a fluid phase) have higher TEM versus saturation curves. Rocks with lower TEM versus saturation curves resemble low quality systems.
Also, TEM-function can be used for averaging relative permeability curves.
A high-quality reservoir rock is expected to be associated with a high rate of hydrocarbon recovery and high recoverable hydrocarbon saturation. By accounting for these two factors, a new approach called dynamic reservoir quality index (DRQI) was proposed. A modified true effective mobility (TEM) function was developed representing displacement rate of oil by an injected fluid (e.g., water or CO2). DRQI was defined as the area under modified TEM curve of oil and includes the well-known reservoir quality index (RQI) as its special case.
Fig. 4. Modified oil TEM against movable oil saturation. The area below the curve represents the DRQI.
• Abouzar Mirzaei-Paiaman, “New methods for qualitative and quantitative determination of wettability from relative permeability curves: Revisiting Craig’s rules of thumb and introducing Lak wettability index”, Fuel, 288, 2021, 119623,
/*
Distorted molecules, calculated positions (Å), relaxed positions (Å), forces (eV/Å, ±0.009) and work on the way back, half of force times distance (eV). Atoms in the order of the SMILES, hydrogens last

# CC(=O)CC(=O)OC(=O)Cc1ccc(N)cc1

atom x y z x0 y0 z0 Fx Fy Fz work
C1 2.060 0.149 -2.922 2.065 0.136 -2.914 0.678 -5.294 1.848 0.043
C2 0.613 -0.268 -2.990 0.652 -0.366 -2.955 3.565 -4.227 0.255 0.281
O3 -0.357 0.347 -2.865 -0.306 0.366 -2.839 -3.524 3.932 0.314 -0.048
C4 0.465 -1.744 -3.092 0.496 -1.863 -3.151 2.360 -2.860 -3.492 0.310
C5 -0.789 -2.442 -2.835 -0.860 -2.429 -2.808 0.158 3.189 3.453 0.062
O6 -1.334 -3.220 -3.452 -1.449 -3.192 -3.510 -2.151 -3.225 -2.467 0.150
O7 -1.491 -1.966 -1.554 -1.476 -2.015 -1.646 1.486 -2.233 -3.558 0.230
C8 -0.678 -1.523 -0.675 -0.789 -1.395 -0.630 -2.878 4.999 5.940 0.613
O9 0.467 -1.512 -0.333 0.378 -1.561 -0.429 0.457 -1.283 -1.599 0.088
C10 -1.814 -0.472 0.261 -1.735 -0.530 0.157 0.740 -1.440 -2.836 0.218
C11 -1.136 0.275 1.320 -1.061 0.243 1.249 -2.963 -4.968 -1.432 0.019
C12 -1.031 -0.210 2.606 -1.104 -0.183 2.572 -5.516 -4.737 -5.483 0.231
C13 -0.431 0.338 3.512 -0.460 0.526 3.578 5.271 7.412 9.262 0.926
C14 0.188 1.655 3.285 0.249 1.689 3.277 2.749 1.049 4.645 0.083
N15 0.975 2.459 4.399 0.947 2.376 4.274 0.529 -5.807 -6.652 0.649
C16 0.272 2.127 2.086 0.300 2.119 1.949 -1.103 -2.043 -6.465 0.436
C17 -0.379 1.211 1.028 -0.347 1.404 0.953 5.873 12.090 -3.260 1.383
H18 2.417 -0.126 -1.798 2.481 -0.129 -1.941 -0.685 0.268 -2.748 0.174
H19 1.978 1.115 -2.935 2.081 1.215 -3.033 0.576 5.719 -0.535 0.342
H20 2.697 -0.342 -3.732 2.676 -0.344 -3.677 -0.839 0.837 1.332 0.045
H21 0.766 -2.151 -4.165 0.662 -2.090 -4.205 -0.946 1.372 1.368 0.064
H22 1.270 -2.327 -2.653 1.258 -2.384 -2.573 0.067 0.338 1.050 0.032
H23 -2.545 -1.155 0.639 -2.522 -1.179 0.545 -0.568 -0.468 0.205 -0.011
H24 -2.289 0.103 -0.606 -2.212 0.129 -0.570 0.778 -0.415 1.476 0.051
H25 -1.700 -0.999 2.708 -1.650 -1.082 2.828 -0.683 -1.791 1.022 0.119
H26 -0.495 0.215 4.607 -0.503 0.176 4.601 -0.071 -1.128 -0.729 0.024
H27 0.557 2.247 5.170 0.573 2.251 5.200 -2.836 -0.937 6.105 0.067
H28 1.073 3.367 4.210 1.102 3.349 4.073 0.028 4.032 -0.950 0.029
H29 0.794 2.908 1.546 0.850 3.017 1.700 0.098 0.426 1.211 0.119
H30 -0.274 1.890 -0.062 -0.299 1.751 -0.072 -0.648 -2.808 2.721 0.190

Sum of the work: 6.918 eV. Energy above the relaxed shape: 7.111 eV

# CC(=O)C/C=C\C(=O)OC[N+](=O)[O-]

atom x y z x0 y0 z0 Fx Fy Fz work
C1 -0.307 -3.895 1.015 -0.307 -3.895 1.015 -0.052 0.141 0.034 0.000
C2 -0.064 -3.117 -0.249 -0.064 -3.117 -0.249 0.344 -0.097 -0.933 0.000
O3 0.225 -3.657 -1.293 0.225 -3.657 -1.293 -0.047 0.093 0.163 0.000
C4 -0.205 -1.611 -0.130 -0.205 -1.611 -0.130 -1.320 0.095 3.676 0.000
C5 0.123 -0.697 -1.119 0.218 -0.886 -1.365 2.773 -11.428 -6.695 2.035
C6 0.242 0.442 -1.535 0.242 0.442 -1.535 -0.230 8.563 -0.119 0.000
C7 -0.169 1.382 -0.489 -0.169 1.382 -0.489 -0.006 1.568 -0.176 0.000
O8 -0.627 1.124 0.593 -0.627 1.124 0.593 0.015 -0.060 -0.012 0.000
O9 0.026 2.675 -0.908 0.026 2.675 -0.908 -0.054 0.203 0.171 0.000
C10 -0.272 3.638 0.039 -0.272 3.638 0.039 0.012 0.081 -0.040 0.000
N11 0.835 3.760 1.064 0.835 3.760 1.064 -0.038 -0.012 -0.031 0.000
O12 0.650 4.627 1.900 0.650 4.627 1.900 0.003 0.034 0.038 0.000
O13 1.792 3.019 0.984 1.792 3.019 0.984 0.034 -0.017 0.000 0.000
H14 -0.340 -4.958 0.796 -0.340 -4.958 0.796 0.009 0.053 -0.035 0.000
H15 -1.236 -3.577 1.489 -1.236 -3.577 1.489 0.009 0.000 0.004 0.000
*/
• Abouzar Mirzaei-Paiaman, et al, “A new approach to measure wettability by relative permeability measurements”, Journal of Petroleum Science and Engineering, 208, Part B, 2022, 109191,
• Abouzar Mirzaei-Paiaman, et al, “Wettability of Carbonate Reservoir Rocks: A Comparative Analysis”, Appl. Sci. 2022, 12(1), 131;
• Abouzar Mirzaei-Paiaman, “Analysis of the bounded and unbounded forms of USBM wettability index”, Energy Geoscience, 3, 1, 2022, 94-102,
• Abouzar Mirzaei-Paiaman, et al. “New technique of True Effective Mobility (TEM-Function) in dynamic rock typing: Reduction of uncertainties in relative permeability data for reservoir simulation”, Journal of Petroleum Science and Engineering, 179, 2019, 210-227,
What follows is simulation data that someone left in the text.
+++
**Bond dissociation enthalpies (computed, isolated molecules, 298.15 K, ±0.5 kcal/mol)**

COC(=O)COCSC:

{"bond": "C-O", "radicals_formed": "C[O] + CSCOC[C]=O", "bond_dissociation_enthalpy_kcal_per_mol": 99.2}
{"bond": "C-H", "radicals_formed": "[CH2]OC(=O)COCSC + [H]", "bond_dissociation_enthalpy_kcal_per_mol": 99.2}
{"bond": "C-H", "radicals_formed": "[CH2]SCOCC(=O)OC + [H]", "bond_dissociation_enthalpy_kcal_per_mol": 96.3}
{"bond": "C-H", "radicals_formed": "COC(=O)CO[CH]SC + [H]", "bond_dissociation_enthalpy_kcal_per_mol": 93.9}
{"bond": "C-H", "radicals_formed": "COC(=O)[CH]OCSC + [H]", "bond_dissociation_enthalpy_kcal_per_mol": 89.0}
{"bond": "C-C", "radicals_formed": "CO[C]=O + [CH2]OCSC", "bond_dissociation_enthalpy_kcal_per_mol": 88.7}
{"bond": "C-O", "radicals_formed": "[CH3] + CSCOCC([O])=O", "bond_dissociation_enthalpy_kcal_per_mol": 88.6}
{"bond": "C-O", "radicals_formed": "COC(=O)C[O] + [CH2]SC", "bond_dissociation_enthalpy_kcal_per_mol": 81.1}
{"bond": "C-O", "radicals_formed": "[CH2]C(=O)OC + CSC[O]", "bond_dissociation_enthalpy_kcal_per_mol": 78.6}
{"bond": "C-S", "radicals_formed": "COC(=O)COC[S] + [CH3]", "bond_dissociation_enthalpy_kcal_per_mol": 73.8}
{"bond": "C-S", "radicals_formed": "[CH2]OCC(=O)OC + C[S]", "bond_dissociation_enthalpy_kcal_per_mol": 72.4}

CC(=S)OC[N+](=O)[O-]:

{"bond": "C-H", "radicals_formed": "CC(=S)O[CH][N+](=O)[O-] + [H]", "bond_dissociation_enthalpy_kcal_per_mol": 97.8}
{"bond": "C-C", "radicals_formed": "[CH3] + O=[N+]([O-])CO[C]=S", "bond_dissociation_enthalpy_kcal_per_mol": 93.7}
{"bond": "C-O", "radicals_formed": "C[C]=S + [O]C[N+](=O)[O-]", "bond_dissociation_enthalpy_kcal_per_mol": 93.3}
{"bond": "C-H", "radicals_formed": "[CH2]C(=S)OC[N+](=O)[O-] + [H]", "bond_dissociation_enthalpy_kcal_per_mol": 90.5}
{"bond": "C-O", "radicals_formed": "CC([O])=S + [CH2][N+](=O)[O-]", "bond_dissociation_enthalpy_kcal_per_mol": 61.5}
{"bond": "C-N", "radicals_formed": "[CH2]OC(C)=S + O=[N+][O-]", "bond_dissociation_enthalpy_kcal_per_mol": 57.6}
+++
-- end --
.• Abouzar Mirzaei-Paiaman, et al. “A note on dynamic rock typing and TEM-function for grouping, averaging and assigning relative permeability data to reservoir simulation models”, Journal of Natural Gas Science and Engineering, 87, 2021, 103789,
• Abouzar Mirzaei-Paiaman, et al. “A new method for characterizing dynamic reservoir quality: Implications for quality maps in reservoir simulation and rock type classification”, Journal of Petroleum Science and Engineering, 218, 2022, 111049,
• Abouzar Mirzaei-Paiaman, et al., “A new approach in petrophysical rock typing”, Journal of Petroleum Science and Engineering, 166, 2018, 445-464,
• Abouzar Mirzaei-Paiaman, et al. “Identifying two-phase flow rock types in CO2-brine systems using TEM-function”, Journal of Petroleum Science and Engineering, 205, 2021, 108818,
• Abouzar Mirzaei-Paiaman, et al. “Investigating dynamic rock quality in two-phase flow systems using TEM-function: A comparative study of different rock typing indices”, Petroleum Research, 6, 1, 2021, 16-25,
• Abouzar Mirzaei-Paiaman, et al. “A new framework for selection of representative samples for special core analysis”, Petroleum Research, 5, 3, 2020, 210-226,